Patch 2.2.0, titled Voice Chat!, was a content patch that released on 25 September 2007.
Voice Chat - The new Voice Chat feature is now available in game. Players will need to go into the Options menu under Sound & Voice to activate it. Volume sliders are available for the microphone, speakers, and game-audio fade (which automatically lowers the game audio when a voice communication is received), as is a "push-to-talk" setting. Right-clicking on a player's name now includes the option to mute or unmute that player. Muting another player blocks all voice chat from him or her; the ignore feature now blocks both voice chat and text chat from that player.For the Voice Chat F.A.Q. visit the following links:
Chat Channels - New Chat Channel controls and functionality are now available under the Chat tab in the Social window of the interface. The interface will now show the channels players are in or are available to them, depending on the area of the world they are in, along with the addition of new private channel controls.
A new feature for reporting players as being AFK in battlegrounds by right clicking has been added. When enough reports are registered, a 60 second debuff will begin to count down. Once the timer is up a new debuff will appear that will prevent the player from gaining any honor while it is on. This debuff can be negated as soon as the player engages in PvP combat.
Haste: Haste has been rebalanced. It has returned to the ratios from the launch of Burning Crusade. Melee attacks and spell casts will now benefit at identical rates from haste. This change results in a reduction in the benefit of haste for melee attacks and an increase in the benefit for spellcasters.
Auction House generated emails for successful auction sales will now have a one-hour delay and is no longer instantaneous.
Troll Berserk: The spell haste on this ability was incorrectly too high and has been corrected.
Resilience rating: The reduction to the percent chance to get a critical strike now also reduces the damage dealt by damage over time effects by the same percentage.
[Dazed]: Defense skill will no longer reduce the chance players have to receive the Daze effect when attacked from behind by enemies. "The Daze change was NOT implemented in this patch and was pulled."1
Area Spells: In some cases guards in neutral areas would not aggro against pvp attacks from area spells. That is now fixed.
Corrected the damage modifier calculation for Resilience when the attacker has bonus critical strike damage.
Power Regeneration: Any effect which triggers a change in your rate of power regeneration (Mana, Rage, Energy, Focus) will now cause an immediate reward of some power at the old rate of increase, and then begin new "ticks" of power at the new rate approximately 2 seconds later. This was done to improve functionality of abilities such as Evocation and Innervate so that they did not have wasted "ticks".
Mac Movie Capture: the Mac client can now capture in-game video to QuickTime movie files using a configurable choice of codec, resolution, and frame rate. New key bindings have been added to the Key Bindings dialog. For more detailed configuration options please see the Mac Options panel in game. Mac OS X 10.4.9 and QuickTime 7.1.6 or better are required. Not all machines have enough performance to smoothly capture video at high frame rates; end user experimentation will be required to find appropriate settings for each system.
Pets are now affected by Paladin greater blessings.
Kill Triggered Effects: Effects that trigger from killing your target will no longer trigger from killing your pet.
Non-combat pets may not be selected as the target for spells or abilities.
Non-combat pets now have the tag "Companion" instead of "Minion".
Being attacked by guardians, such as summoned Treants, will no longer automatically cause neutral guards to attack you.
Meeting Stones can no longer be used to summon players that do not meet the level requirements.
Damage and health leech effects always affect flying players even if they are immune to the rest of the spell's affects while in flight.
Dueling players may not use a [Lightwell] that they didn't create themselves.
Arena calculations have been modified. In addition, the penalty for smaller arena teams (2v2, 3v3) has been slightly reduced.
Items that are indicated as quest items in their tooltips and have a "use" or "equip" ability will not work in PvP arenas.
Players will no longer be able to change armor once an arena battle has begun. Changing armor will still be available during the one-minute prep time prior to the battle. Main hand, off hand and ranged weapon swapping in combat remains unchanged.
Auras: Changing auras will no longer trigger effects that occur when you cast a spell.
[Blessing of Protection]: This spell can no longer be cast on others when stunned. It can only be cast on self (to break the stun) under those circumstances.
[Guardian's Favor] now increases duration of Blessing of Freedom by 2/4 seconds.
[Eye for an Eye]: This ability can now trigger while the Paladin is sitting.
[Hammer of Wrath] cast time reduced to .5 seconds, global cooldown reduced to .5 seconds.
[Illumination]: Paladins will now correctly gain mana from this ability if they sit down to drink right after a healing crit, and receiving mana from this ability will no longer cause a Paladin who is sitting to stand up.
[Judgment]: The Judgement spells will no longer cause triggered effects to go off twice.
[Redoubt]: This ability can now trigger while the Paladin is sitting.
[Reckoning]: This ability can now trigger while the Paladin is sitting.
[Righteous Defense]: In some cases this ability would fail to work properly when the Paladin casting it had just been crowd controlled by a creature. That is now fixed.
[Seal of Righteousness]: The tooltip for this ability has been improved. It now displays a different number for one-handed weapons and two-handed weapons, and adjusts to the speed of your current weapon. It displays a single number, rather than a range of numbers for different handedness and speeds.
[Seal of Vengeance]: The damage from this ability will now stack properly when two different characters are applying Seal of Vengeance effects to a target.
[Seal of Vengeance] duration increased to 15 seconds. In addition, when Seal of Vengeance strikes a target that already has 5 applications you will cause instant Holy damage.
[Blade Flurry]: This ability will now do damage to secondary targets when the primary target takes no damage due to a damage shield (such as Power Word: Shield).
[Cold Blood]: This effect will now be consumed by all crits, including those against targets with damage shields.
[Master of Subtlety]: The bonus damage from this talent is now properly removed when a Rogue loses stealth from zoning.
[Sap]: It is no longer sometimes possible to Sap two targets at the same time in the outdoor world.
[Sap] duration against PvP targets has been reduced to 10 seconds.
[Sword Specialization]: This talent’s free extra attacks can no longer trigger additional extra attacks.
A Warrior's [Overpower] will properly become available when one of his Sword Specialization procs is dodged by another player.
[Bloodrage] should no longer initiate combat, though it will prevent rage decay for the duration.
[Bloodrage]: Warriors no longer remain in combat indefinitely if this ability is active while zoning.
[Devastate]: The duration remaining graphic will now display properly for Sunder Armor after it has been refreshed on a target by Devastate.
[Intercept] will now cause damage to targets that are immune to stun.
Pasted in at this point: simulation data
____________
# Bond dissociation enthalpies, calculated (gas phase, 298.15 K, some bonds left out, machine-learned potential, ±2 kJ/mol)

## OCCCCCCl

bond: radicals formed, bond dissociation enthalpy (kJ/mol)
- C-Cl: [CH2]CCCCO + [Cl], 357
- C-C: [CH2]O + [CH2]CCCCl, 361
- C-C: [CH2]CCCO + [CH2]Cl, 372
- C-C: [CH2]CCO + [CH2]CCl, 373
- C-C: [CH2]CO + [CH2]CCCl, 375
- C-O: [OH] + [CH2]CCCCCl, 394
- C-H: O[CH]CCCCCl + [H], 398
- C-H: OCC[CH]CCCl + [H], 408
- C-H: OCCCC[CH]Cl + [H], 408
- C-H: OCCC[CH]CCl + [H], 410
- C-H: OC[CH]CCCCl + [H], 418

## CC#CC1CC1S(C)(=O)=O

- C-S: CC#CC1CC1[S](=O)=O + [CH3], 306
- C-S: CC#CC1[CH]C1 + C[S](=O)=O, 343
- C-H: [CH2]C#CC1CC1S(C)(=O)=O + [H], 379
- C-H: CC#C[C]1CC1S(C)(=O)=O + [H], 414
- C-H: [CH2]S(=O)(=O)C1CC1C#CC + [H], 437
- C-H: CC#CC1C[C]1S(C)(=O)=O + [H], 458
- C-H: CC#CC1[CH]C1S(C)(=O)=O + [H], 464
- C-C: [CH3] + [C]#CC1CC1S(C)(=O)=O, 524
- C-C: [C]#CC + CS(=O)(=O)C1[CH]C1, 561

## CCNC(=O)c1ccccc1

- C-C: [CH3] + [CH2]NC(=O)c1ccccc1, 348
- C-H: C[CH]NC(=O)c1ccccc1 + [H], 387
- C-N: [CH2]C + [NH]C(=O)c1ccccc1, 394
- C-N: CC[NH] + O=[C]c1ccccc1, 402
- C-C: CCN[C]=O + [c]1ccccc1, 422
- C-H: [CH2]CNC(=O)c1ccccc1 + [H], 428
- N-H: CC[N]C(=O)c1ccccc1 + [H], 444
- C-H: CCNC(=O)c1[c]cccc1 + [H], 463
- C-H: CCNC(=O)c1c[c]ccc1 + [H], 472
- C-H: CCNC(=O)c1cc[c]cc1 + [H], 472
____________
-- end --
[Sword Specialization]: This talent’s free extra attacks can no longer trigger additional extra attacks.
Adamantite Bound Chest: These chests found in the outdoor world now contain level-appropriate loot.
Corrected the sound made by many items when moved in players' inventories.
Corruptor Raiment Set: The pet healing bonus from this set is now triggered from damage dealt instead of damage received, at a lower percentage. Damage over time spells will trigger it correctly.
Corruptor Raiment: The heal from this set bonus can no longer be a critical heal.
[Crown of the Sun]: This item now makes the correct sound when moved in inventory.
[Demonic Bulwark]: This item incorrectly had a base amount of bonus healing in addition to its random stats. That base bonus healing has been removed.
[Design: Mystic Dawnstone]: This recipe for a +8 resilience-rating gem will now always have a copy on the vendor initially when Halaa is captured by a faction and when the vendor restocks.
[Enriched Terocone Juice]: Using this item will no longer trigger a cooldown for using all other food and drink. Its purchase price has also been corrected.
[Eye of Arachnida]: This item's 3rd charge will now work correctly. However, an item with 0 charges will remain, and this item is now unable to be vendored or disenchanted.
[Formula: Enchant Cloak - Dodge]: This enchanting recipe is now available from the Lower City Quartermaster. The reagents required have been adjusted to match the level 70 content.
[Formula: Enchant Gloves - Threat]: This enchanting recipe is now available from the Sha'tar Quartermaster. The reagents required have been adjusted to match the level 70 content.
[Gizzard Gum]: This item's tooltip now indicates it counts as an elixir.
[Greater Rune of Warding]: Due to persistent bugs with its design, this item has been redesigned for patch 2.2. It now enchants a piece of chest armor so it has a chance per hit of giving you physical damage absorption.
[Lesser Rune of Warding]: Due to persistent bugs with its design, this item has been redesigned for patch 2.2. It now enchants a piece of chest armor so it has a chance per hit of giving you physical damage absorption.
[Lesser Ward of Shielding]: This item was not providing any benefit to the user or placing a buff icon on them. It is now functioning properly.
[Libram of Avengement]: The tooltip for this item now specifies it only works with the damaging Judgements (Command, Righteousness, Vengeance, Blood).
[Red Ogre Brew]: This item now gives an error message when you attempt to use it outside of the Blade's Edge Plateaus.
Rift Stalker Armor: The pet healing set bonus now heals for a percentage of damage dealt by the Hunter.
[R.O.I.D.S.]: This item's tooltip now indicates it counts as an elixir.
[Sagefish Delight]: The buff from this item has been modified to work the same as all other mana per 5 buffs, including display correctly on the character sheet.
[Schematic: Fused Wiring]: Vendors who sell this recipe will now properly restock it after a period of time.
[Sheen of Zanza]: This item's tooltip now indicates it counts as an elixir.
[Shiny Red Apple]: Druids in animal forms can no longer eat this food item.
[Shuriken of Negation]: Item level and stats increased to match other items in from Gruul.
[Six Demon Bag]: The damage spells cast by this item no longer benefit from a player’s bonus spell damage effects.
Skyshatter Raiment: The bonuses in this set have had the spells they affect swapped.
Skyshatter Regalia: The Totemic Mastery set bonus will no longer force the Shaman to stand up and stop eating and drinking.
Slayer's Armor: The set bonus for Sinister Strike, Backstab, and Mutilate now also works for Hemorrhage.
[Smoked Sagefish]: The buff from this item has been modified to work the same as all other mana per 5 buffs, including display correctly on the character sheet.
[Spirit of Zanza]: This item's tooltip now indicates it counts as an elixir.
Voidheart Set: The tooltips for the two-piece bonuses have been adjusted slightly so that there is no longer a blank set bonus. The functionality of the set bonus was unchanged.
Warbringer Armor Set: The bonus from Revenge will now apply correctly to Shield Slam.
[Wild Draenish Vest]: This item now makes the correct sound when moved in inventory.
Windrider Mounts: These items now make the correct sound when moved in inventory.
Added a recipe for [Steady Talasite] to the Halaa vendors. This new recipe requires Halaa Research Tokens to purchase and creates a superior green gem that grants Resilience and Stamina.
During the quest, "The Smallest Creatures", the marmot's stealth ability is working once again.
Firewing Warlocks are less likely to want to engage in melee combat.
Fixed an issue wherein a character with a darkrune would not be able to turn it in to Gahk in return for a crystalforged darkrune unless they first completed the daily quest " [20-30 Daily] Banish More Demons" that day.
In the " [10-30] Bad Medicine" quest in Stranglethorn, Jungle Remedies can now be found on Jungle Fighters.
In Hillsbrad, additional Syndicate Papers were added to the Corahn's Dagger subzone Syndicate camp. Quest text was changed to reflect this.
In the " [20-30 Daily] Bomb Them Again!" quest, the cooldown of the Skyguard bombs was decreased to 5 seconds (was 10).
In the "Relic's Emanation" quest, the money reward was decreased while the Ogri'la faction reward was increased.
Saber Lash tanks will no longer be knocked back by Sinister Beam or hit by Fatal Attraction, even if they dodge or parry the attack.
Mother Shahraz will now pick a new beam to cast after every 3rd beam instead of after every 5th. This means she is much less likely to cast the same beam many times in a row.
Fatal Attraction now deals 750 damage on the first tick, 1500 on the second, 2250 on the third, and 3000 on all subsequent ticks.
Prismatic Shield is now more fun. Specifically, Mother Shahraz now takes bonus damage from one school when she is resistant to its opposite. Her resistances now change randomly every 15 seconds and are capped at 25%.
Faction and loot rewards have been added to non-boss mobs in the Battle of Mount Hyjal raid event. The faction awarded by bosses has been decreased to balance this.
The health of Jaina and Thrall have been increased again from their temporarily lowered values. They should be able to absorb quite a bit more incidental damage during the event.
Archimonde has received several adjustments and fixes to prevent some of the harder to counter combinations of his abilities. Archimonde's Soul Charge silence has been lowered in duration to 4 seconds, and the death of the Priest with Spirit of Redemption will no longer create two Soul Charges. The casting time of Archimonde's fear has been increased to 1.5 seconds, and he should now use his Fear ability on a much more consistent interval. Archimonde will also no longer cast Grip of the Legion on very far away targets.
Archimonde will no longer cast Grip of the Legion on targets that have just been hit with Air Burst.
When the limit on Thrall respawns after event failure has been reached, the Epoch Hunter will now properly despawn.
Human Illusion: This effect in Old Hillsbrad will no longer be applied to Dwarf and Human Priests when they exit Shadowform.
The composition of the pulls around the barracks in Durnholde Keep is now more consistent. Players should no longer face more than two Riflemen, or more than one Warden.
The group of guards underneath the bridge has been removed in Heroic difficulty.
The Thrall escort event now allows 20 tries at completing the event instead of 3.
The Devastate cast by Unbound Devastators is now Physical damage.
The recast time for the Defeaning Roar spell cast by Unbound Devastators has been increased on Heroic mode.
Wrath-Scryer Soccothrates' Knock Away can no longer be dodged or parried. This will help prevent the catastrophic placement of multiple flames on top of each other.
Raging Flames in the Nethermancer Sepethrea encounter have had their movement speed reduced slightly in heroic mode.
The Arcane Servants summoned by Sunseeker Netherbinders are now properly classified as Arcane Elementals, deal less melee damage and have fewer hit points.
The spells cast by High Astromancer Solarian have been extensively reworked. Wrath of the Astromancer is a now completely different in function. Mark of the Astromancer has been renamed to Light of the Astromancer and no longer reduces Arcane resistance. A player's Arcane Resistance now also provides normal damage mitigation to Solarian's spells.
Minor Fairbreeze Village fixes: The general goods vendor was moved from home to the lower inn, the pet vendor was moved from the upper inn to home, the upper inn is now flagged as an inn.
Mo'arg Doomsmith: This creature now drops Marks of Sargeras rather than Marks of Kil’jaeden.
Quest target Fel Spirits are now considered undead.
Vindicator Aeus in the Aldor bank is no longer attackable by players who are members of the Scryer faction.
Sethekk Ravenguard: The Howling Screech from this creature is now properly considered a Snare, and is clearable by Escape Artist and other abilities that remove Snares.
Skettis Windwalker: The Cyclone effect from this creature can now be cleared by PvP trinkets and Bestial Wrath/The Beast Within.
Skulloc Soulgrinder in Blade's Edge now correctly summons Sundered Ghosts to aid him in battle.
Void Reaver: The Arcane Orb ability used by this creature will now correctly Daze players affected by Aspect of the Pack or Aspect of the Cheetah.
Additional graphic optimization utilizing AltiVec for PowerPC-Mac and SSE for Intel-Mac. This provides some performance benefit on systems where vertex animation shaders are either unavailable or disabled (recommended on systems with Intel integrated video).
Mac Options dialog has been added to the primary options panel. This dialog offers configuration options for any features that are presently unique to the Mac client, such as iTunes Remote and Movie Capture.
New iTunes Remote configuration options have been added to the Mac Options panel.
Bug Fixes[]
Fixed problem where players could be disconnected by clicking on an item link in cross-server battlegrounds.
Pets will no longer chase players that Vanish.
Pets no longer follow enemies after being revived.
Stacked items will no longer disappear from a player's inventory when zoning multiple times.
The WoW client on Windows no longer defaults to 800x600 video resolution if the WoW resolution is higher than the desktop resolution when going from fullscreen mode to windowed mode.
The Temple Concubine's polymorph no longer has the pig icon appearing when it sheeps a player but now shows the proper sheep icon.
Players using ranged attacks while under the shapeshift effects of Torment of the Worgen, will now play attack animations